**Given**
/*
Calculated acidities of COC1CC(C(C)=O)C(=O)O1 (isolated molecules, 298.15 K, ±0.5 kcal/mol)

ion formed: atom; deprotonation enthalpy (kcal/mol)
COC1C[C-](C(C)=O)C(=O)O1: C; 338.1
[CH2-]C(=O)C1CC(OC)OC1=O: C; 356.1

* * *

Bond lengths and angles (computed, isolated molecules, atoms numbered as in the SMILES, hydrogens last)

**C[S@@](=O)CC[C@H](S)Cl**

bond    length (Å)
C1-S2   1.793
S2=O3   1.486
S2-C4   1.806
C4-C5   1.525
C5-C6   1.523
C6-S7   1.794
C6-Cl8  1.801

angle      value (degrees)
C1-S2-O3   106.7
C1-S2-C4   96.2
O3-S2-C4   107.1
S2-C4-C5   110.3
C4-C5-C6   113.7
C5-C6-S7   112.8
C5-C6-Cl8  109.3
S7-C6-Cl8  111.8

**CS[C@@H](Cl)CCC(C)C**

bond    length (Å)
C1-S2   1.798
S2-C3   1.790
C3-Cl4  1.806
C3-C5   1.519
C5-C6   1.526
C6-C7   1.528
C7-C8   1.524
C7-C9   1.524

angle      value (degrees)
C1-S2-C3   99.7
S2-C3-Cl4  112.0
S2-C3-C5   109.3
Cl4-C3-C5  110.3
C3-C5-C6   114.4
C5-C6-C7   115.5
C6-C7-C8   112.2
C6-C7-C9   109.6
C8-C7-C9   110.4

**CS[C@@H](Cl)CC[C@H]1CO1**

bond    length (Å)
C1-S2   1.798
S2-C3   1.789
C3-Cl4  1.808
C3-C5   1.521
C5-C6   1.528
C6-C7   1.500
C7-C8   1.460
C8-O9   1.431
O9-C7   1.435

angle      value (degrees)
C1-S2-C3   98.9
S2-C3-Cl4  111.7
S2-C3-C5   110.6
Cl4-C3-C5  108.9
C3-C5-C6   113.0
C5-C6-C7   112.6
C6-C7-C8   121.8
C6-C7-O9   116.6
C8-C7-O9   59.2
C7-C8-O9   59.5
C8-O9-C7   61.3
*/

**Exercise**
One line above contains "1.460". Quote it in full.

**Solution**
C7-C8   1.460

Educational Programming Languages

Table of Contents
Let’s talk about programming languages which were designed specifically for education. This is an overview, not a deep dive - I will talk about some aspects briefly and, maybe, will write more in separate posts.
Logo, 1967 #
The Logo, a dialect of Lisp, was designed as a tool for learning. Seymour Papert et al. created the first version of Logo in 1967. The logo is one of the first works in direction of constructionism.
Side note: ConstructioNism is educational theory invented by Papert, it is the development of Jean Piaget idea called ConstructiVism. Papert worked with Piaget in Geneva. There are similar ideas: Piaget Constructivism, Vygotsky Social Constructivism. I will give a hand-wavy explanation here, not necessarily the fully correct one.
Key Idea is that knowledge is constructed by each learner, and it happens when learner actively interacts with some subject and explore it thyself. So all teacher attempts to pass knowledge by explaining or by forcing to learn some definitions by-heart are ineffective. Learning is happening when pupil willing to learn and teachers task is to create an environment which allows the pupil to experiment, interact with the subject and build their own knowledge.
The most popular Logo environments have involved the Turtle, which learner can control, by providing a series of instructions, aka algorithm. This way learner can experiment and see how Turtle response to different algorithms.
Logo provides clear error messages, which additionally lowers barrier for the learner.
The Logo will do:
I don't know how to fowad
Where LISP would do something like this (depends on dialect):
fowad: undefined;
cannot reference an identifier before its definition
The learner can execute commands one by one in REPL, they don’t need to write all program at once.
The Logo uses dynamic type system with implicit coercions, for example, strings can be automatically converted to numbers, which lowers barrier for kids, but as we know it can bite you back, if used a lot in big languages, like JavaSctipt or PHP.
The Logo uses a small number of special symbols, so its text looks like natural language, which also supposes to lower barrier.
Key features: interactivity (inherited from LISP), friendly error messages, designed specifically with lower entrance barrier Key paradigms: imperative (learner gives direct orders), procedural, dynamically typed with coercion Age: Preschool, School
Further development #
In ’90s Logo idea was extended with physical devices. The project was called Lego-Logo. It was possible to control real-world “robo”-turtle with Logo instructions.
Scratch, 2002 #
In ‘2010s Papert’s idea got new life - programming language Scratch was invented. It utilizes the same ideas as Logo with some additions.
It uses visual blocks instead of text to represent code instructions, which lowers barrier, even more, there is no way to do syntax error - wrong blocks will not fit together.
It uses event-driven paradigm, to handle interactivity. I guess, this feature already existed in Lego-Logo. Using events pupils can create games, quizzes or make robots respond to actions.
Lego-Logo project seems to die, but there is a modern alternative - Scratch + Arduino.
See also: Scratch 3.0 by MIT, Introductory computing curriculum using Scratch by Harvard
A potentially interesting idea is to be able to switch between block representation and textual representation, similar to what they do in Luna-Lang.
Pascal, 1970 #
In 1970 N. Wirth published Pascal language, it was a variation of Algol X, basically, it contained all Wirth’s ideas which wasn’t accepted for Algol.
Side note: Wirth was on the committee of Algol 68 along with Edsger Dijkstra, Tony Hoare, Peter Landin, John McCarthy, and others.
In 1976 N. Wirth wrote a book “Algorithms + Data Structures = Programs”, which covered: Fundamental Data Structures, Sorting, Recursive Algorithms, Dynamic Information Structures, Language Structures and Compilers. In the last part, he showed how to implement mini Pascal-like language compiler in 400 lines of code.
It is the only one language in this article with the static type system. Static type system seems to create a higher entry barrier - you need to declare the type of objects, you can mix objects of different types, you need to introduce sets to reason about types etc. Pascal on the other side has very straightforward and to some extent limited type system, for what it was criticized by Kernighan.
Key paradigms: imperative, structured, procedural, static type system. Age: School, College
Further development #
Here is a small genealogical tree of Pascal:
Pascal → Modula → Modula-2 → Modula-3
| ↳ Oberon → Oberon-2
↳ Objective Pascal → Delphi
As far as I know, Pascal not widely used in education nowadays.
In some sense Go can be considered as the successor of Pascal.
Go is mostly in the C family (basic syntax), with significant input from the Pascal/Modula/Oberon family (declarations, packages), plus some ideas from languages inspired by Tony Hoare’s CSP, such as Newsqueak and Limbo (concurrency). — Go FAQ
It has a simple static system and receives similar to Kernighan critiques. Pascal was criticized because it didn’t support varied length strings, Go criticized for the absence of the polymorphism.
Scheme, 1975 #
Scheme is a dialect of Lisp created by Gerald Jay Sussman, Guy L. Steele Jr in the ’70s.
They basically “rediscovered” Lambda calculus - when in 1958 McCarthy created LISP, he heard about Lambda calculus, but haven’t studied it. But Sussman and Steele saw the potential of Lambda and made changes to the language required to make it work, this way they opened the door from theory to practice.
Side note: Seymour Papert was Doctoral Advisor of Sussman. Side note 2: one of the research subjects for which they developed Scheme was the Actor Model developed by Carl Hewitt inspired by the idea of cells from SmallTalk.
In 1985 Harold Abelson, Gerald Jay Sussman, Julie Sussman published a book “Structure and Interpretation of Computer Programs”, which is basically a curriculum MIT 6.001.
Here is 1 lecture of MIT 6.001 and my favorite quote from it:
Computer science is a terrible name for this business. First of all, it’s not a science. It might be engineering or it might be art, but we’ll actually see that computer so-called science actually has a lot in common with magic… So it’s not a science. It’s also not really very much about computers. And it’s not about computers in the same sense that physics is not really about particle accelerators, and biology is not really about microscopes and petri dishes. And it’s not about computers in the same sense that geometry is not really about using surveying instruments.
— Hal Abelson
Key features: interactivity (again LISP), a minimal core which allows building more complex concepts from scratch (that is why there are so much DSLs in Lisp) Key paradigms: mainly functional, but the imperative style is possible, dynamically typed Age: College. I guess with some improvements barrier can be lowered.
Further development #
Scheme (and other Lisp dialects) are still widely used in industry (for example, Clojure) and education (for example, Racket), but legendary 6.001 was deprecated in favor of 6.00 (Python), 6.01, and 6.02 in the new curriculum.
Sussman pointed out that engineers now routinely write code for complicated hardware that they don’t fully understand (and often can’t understand because of trade secrecy.) The same is true at the software level, since programming environments consist of gigantic libraries with enormous functionality. According to Sussman, his students spend most of their time reading manuals for these libraries to figure out how to stitch them together to get a job done. He said that programming today is “More like science. You grab this piece of library and you poke at it. You write programs that poke it and see what it does. And you say, ‘Can I tweak it to do the thing I want?’”. The “analysis-by-synthesis” view of SICP — where you build a larger system out of smaller, simple parts — became irrelevant. Nowadays, we do programming by poking. — Why MIT stopped teaching SICP
SmallTalk, 1980 #
SmallTalk was publicly released in 1980, but it’s development started much earlier.
In 1968 Alan Kay heard the speech of Marvin Minsky about modern education and ideas of Piaget and Papert. Also, Kay had been in the Papert/Minsky lab and saw Logo language in action.
In 1972 Alan Kay published the paper “A personal computer for children of all ages” (aka Dynabook). Some sources say that he had this idea as early as 1968, but in this case, I want to remind that one of the first prototypes of tablet computers was shown in “2001: A Space Odyssey” (1968).
Kay wanted to create a language so simple that children can work with it. This language supposes to accompany Dynabook. In the same year, he wrote the first prototype of SmallTalk (SmallTalk-72), which took ideas from Simula, LOGO, LISP, FLEX and his previous work.
They made some experiments with children and untrained adults. The experiment showed that people easily accomplished simple tasks but got stuck on more complicated tasks, and was not able to unstack even after they saw the solution.
They thought maybe inheritance can be used for simplification - experts would write solution for complex problems and users can reuse it through inheritance. But it turns out this is also confusing concept.
While the initial purpose was to develop a programming language for children, in the process Alan Kay and his lab invented the concept of “pure” OOP. Alan Kay coined term Object-Oriented Programming and 6 basic principles of OOP style like everything is an object and objects communicate via messages (this was inspired by biological cells and computers in the network).
Side note: there are some controversial opinions on who invented OOP and what OOP is about. Some think that Simula is the first OOP language, but it was a more procedural language with objects and the closest ancestor is C++, which is supposed to be better C. I believe there are two distinctive “schools” of OOP, but this subject is for a separate article. Kay’s OOP is closer to the actor model (which it inspired).
They were able to construct working prototypes of the personal computer and effective language for it, but they seem to lose the initial idea of language for education. Kay tried to “reset” it back in 1976.
In 1979 Jobs saw what they did and was pretty impressed, but in 1980 Xerox decided to close the research. And researchers decided to release SmallTalk to the public.
Even SmallTalk was intended for children it seems never accomplished the initial purpose. This text is my interpretation of original Alan Kay’s article, don’t take my word on it - read the original.
Key paradigms: OOP, dynamic type system
Further development #
Because of the complex licensing, SmallTalk didn’t hit the mainstream (at least not that much as C, C++, Java). Later open implementation appeared, like Squeak and Pharo. As far as I know, the most popular ancestor (at least by spirit) is Ruby. It is used for education a bit, for example Hello Ruby and Hackety Hack.
Later, in 2005, Alan Kay and Seymour Papert resurrected the idea of Dynabook and took part in project One Laptop per Child (OLPC) - it is a low-end device, for poor countries where most people don’t have access to computers.
Afterwords #
If you want to know more about key people in CS education you can read Outstanding Contribution to Computer Science Education. Niklaus Wirth, Harold (Hal) Abelson and Alan Kay are in the list.
I would also mention Bret Victor, who is a big inspiration for a lot of developers. Amongst other ideas, he also has some for education, like learnable programming and Inventing on Principle.
I believe that computer literacy should be taught the same way as we teach kids to read, write and to do the math. And those kids can become programmers if they want, to fulfill “next blue collar job” demand.
It is nice to say that original Papert and Kay ideas are here. Latest OLPC is a tablet with a touchscreen and sun battery and it can run Scratch. But there are still a lot of unsolved questions, for example, Scratch teaches imperative programming and as soon as a child will start to learn the functional paradigm, the teacher will say that old schemas are bad, like assignments, mutations, for loops etc. And this is wrong as if they would teach you to prose for the first three years and later introduced poetry and explained that prose sucks. Instead, we should teach what is computation and that computation can be done in different ways and you need to choose an approach depending on the task.
The last note: I’m talking about programming languages designed for education, this is not the same as languages designed or used for research. Python widely used for research, specifically in data science. Haskell and ML-family languages widely used for CS research.
Read more: Legendary MIT 6.001, Quiz: is this a programming language?